Given.
____________
Electron affinities of radicals, computed (gas phase, 298.15 K, machine-learned potential, ±0.5 kcal/mol)

radical,anion,electron affinity (kcal/mol)
CN(C)c1cc2ccc(C[NH])cc2o1,CN(C)c1cc2ccc(C[NH-])cc2o1,22.6
N[C](B(O)O)C(=O)NCCCl,N[C-](B(O)O)C(=O)NCCCl,39.9
CN(C)CC([O])CN(C)C,CN(C)CC([O-])CN(C)C,47.0
COC[CH]S(N)(=O)=O,COC[CH-]S(N)(=O)=O,53.0
[O]C1CCCC(C(F)(F)F)C1,[O-]C1CCCC(C(F)(F)F)C1,54.6
COCCS([NH])(=O)=O,COCCS([NH-])(=O)=O,76.6
[C]#Cc1nc(C#C)cc(C2CC2)n1,[C-]#Cc1nc(C#C)cc(C2CC2)n1,81.9
NC(B(O)O)C(=O)[N]CCCl,NC(B(O)O)C(=O)[N-]CCCl,84.1
[C]#Cc1cc(C2CC2)nc(C#C)n1,[C-]#Cc1cc(C2CC2)nc(C#C)n1,87.2
NC(B([O])O)C(=O)NCCCl,NC(B([O-])O)C(=O)NCCCl,89.3


# Proton affinities of COCNC[N+](=O)[O-] (computed, isolated molecules, 298.15 K, ±0.5 kcal/mol)

| ion formed | atom | proton affinity (kcal/mol) |
| --- | --- | --- |
| C[OH+]CNC[N+](=O)[O-] | O | 202.8 |
| COC[NH2+]C[N+](=O)[O-] | N | 201.6 |


Computed proton affinities (gas phase, 298.15 K, machine-learned potential, ±0.5 kcal/mol)

**COC(=O)C=CCC(=O)OC**

ion formed: atom | proton affinity (kcal/mol)
- COC(=O)C=CCC(=[OH+])OC: O | 216.8
- COC(=O)CC=CC(=[OH+])OC: O | 204.4

**COC(=O)C=CCC(F)(F)F**

- COC(=[OH+])C=CCC(F)(F)F: O | 197.1
- C[OH+]C(=O)C=CCC(F)(F)F: O | 175.9

**COC(=O)C=CCC(N)=O**

- COC(=O)C=CCC(N)=[OH+]: O | 222.3
____________

Exercise.
Copy the lines above exactly.

Solution.
Electron affinities of radicals, computed (gas phase, 298.15 K, machine-learned potential, ±0.5 kcal/mol)

radical,anion,electron affinity (kcal/mol)
CN(C)c1cc2ccc(C[NH])cc2o1,CN(C)c1cc2ccc(C[NH-])cc2o1,22.6
N[C](B(O)O)C(=O)NCCCl,N[C-](B(O)O)C(=O)NCCCl,39.9
CN(C)CC([O])CN(C)C,CN(C)CC([O-])CN(C)C,47.0
COC[CH]S(N)(=O)=O,COC[CH-]S(N)(=O)=O,53.0
[O]C1CCCC(C(F)(F)F)C1,[O-]C1CCCC(C(F)(F)F)C1,54.6
COCCS([NH])(=O)=O,COCCS([NH-])(=O)=O,76.6
[C]#Cc1nc(C#C)cc(C2CC2)n1,[C-]#Cc1nc(C#C)cc(C2CC2)n1,81.9
NC(B(O)O)C(=O)[N]CCCl,NC(B(O)O)C(=O)[N-]CCCl,84.1
[C]#Cc1cc(C2CC2)nc(C#C)n1,[C-]#Cc1cc(C2CC2)nc(C#C)n1,87.2
NC(B([O])O)C(=O)NCCCl,NC(B([O-])O)C(=O)NCCCl,89.3


# Proton affinities of COCNC[N+](=O)[O-] (computed, isolated molecules, 298.15 K, ±0.5 kcal/mol)

| ion formed | atom | proton affinity (kcal/mol) |
| --- | --- | --- |
| C[OH+]CNC[N+](=O)[O-] | O | 202.8 |
| COC[NH2+]C[N+](=O)[O-] | N | 201.6 |


Computed proton affinities (gas phase, 298.15 K, machine-learned potential, ±0.5 kcal/mol)

**COC(=O)C=CCC(=O)OC**

ion formed: atom | proton affinity (kcal/mol)
- COC(=O)C=CCC(=[OH+])OC: O | 216.8
- COC(=O)CC=CC(=[OH+])OC: O | 204.4

**COC(=O)C=CCC(F)(F)F**

- COC(=[OH+])C=CCC(F)(F)F: O | 197.1
- C[OH+]C(=O)C=CCC(F)(F)F: O | 175.9

**COC(=O)C=CCC(N)=O**

- COC(=O)C=CCC(N)=[OH+]: O | 222.3

Graham Tweddle relies on white and red clover for grazing and silage
White clover is the most flexible perennial forage legume, providing reliable companionship to grasses in both grazing and silage leys. Its creeping growth habit gives it the ability to self-repair, infill and spread throughout the sward.
As a feed, white clover is a good source of protein and minerals and retains high digestibility throughout the growing season, as there is continual renewal of leaves and little stem development. It will increase the crude protein content of first cut silage by 1% for every 10% increase in the amount of clover in the sward.
The other important feature of white clover is the ability to convert atmospheric nitrogen into nitrates in the soil which feeds the companion grasses – up to as much as 150kg N/ha (61kg N/acre).
Size of leaf
There are three main groups of clover, categorised by leaf size. The most popular groups for dairy farms are medium and large-sized leaf varieties such as Buddy, Iona and Violin.
Clover likes soil pH to be around 6 to 6.5 and phosphate and potash indices above 2. It should be sown into warm soil from April to August.
“Clover seed is very small and prefers to be surface sown onto a firm seedbed,” says Rod Bonshor, general manager for Oliver Seeds. “When it is in a grass seed mixture aim to sow within the top centimetre of soil and pass over with a Cambridge roll to finish.”
After sowing, protection against slug attack is essential, especially in the first three months.
“In the past three years, there has been an increase in Sitona weevil attacks with small semi-circular ‘bite marks’ seen,” adds Mr. Bonshor. “The larvae also attack the roots and the clover will not perform as it should. Poor field drainage and compaction can also inhibit clover growth.”
Levels of N fertiliser
The optimum amount of clover is a field is 30% of the dry matter (DM) of the total sward. To reach 30% clover, the swards needs to look more like there is 50 to 60% clover at its peak growth in August.
“One of the biggest factors affecting the level of clover in a grass sward is in the amount of fertiliser nitrogen (N) applied,” says Mr. Bonshor. “High rates over 100kg N/ha applied in one go will speed the grass plants forward and suppress clover growth. Little and often fertiliser applications work best.”
Organic clover
White clover drives the family business of Graham Tweddle which produces, processes and retails organic milk.
Based on the edge of the A1 at Darlington, he runs 300 cows on 122ha (330 acres), owned by the Church Commissioners for England. An additional 163has (400 acres) of neighbouring arable acres came along as a Farm Business Tenancy two years ago. This will allow herd expansion up to 500 cows.
The farm entered organic conversion in 1998 and stopped growing maize to establish clover-based leys under peas. This was successful but resulted in heavily rutted fields. Different mixes of grass and clover were trialled, but over the past 18 years the farm has seen the benefit of specialising in late perennial ryegrasses and white clover swards.
The silage fields are given dressings of composted manure or slurry ideally in early March. Compost is applied at 20t/ha (8.2t/acre) and slurry at 42cu/ha (17cu/acre). In recent years the farm has also used polysulphate organic fertilizer on silage ground. The grazing fields are given nothing apart from what the animals return and what is fixed by the leguminous clover – potentially worth up to 150kg N/ha (61kg N/acre).
The cows are now a three way cross of Dairy Shorthorn, Swedish/Norwegian red and Meuse-Rhine-Issel (MRI), producing what Mr. Tweddle calls a ‘Ford Mondeo’ of a cow. Strong, fertile, good feet, easy calving and averaging 7,000 litres of milk a year predominantly from forage.
Graham Tweddle’s milking cows tucking into their TMR
“The cows are not fed in the parlour, just a TMR in their sheds, consisting of grass silage, ground maize flour, an 18% crude protein pellet and wholecrop for fibre. This year we are also going to make some hay to provide more fibre,” says Mr. Tweddle. “We produce consistent high protein silage across three cuts, but with the high proportion of clover in the silage, we need additional fibre to slow down digestion in the cows.”
The cows are normally turned out in March and housed in the third week of October. A level milk supply into their Acorn Dairy is vital, and the cows calve all year round.
Regular reseeding
Each year approximately 30ha (73 acres) is reseeded after wholecrop barley and peas. The peas provide nitrogen for the barley and leave some for the following grass crop. At the same time the peas help provide a smothering effect to prevent weeds establishing in the open soil.
After the barley/peas are harvested in July a stubble cultivator is used on a weekly basis to catch germinating weeds and create a sterile seedbed. Even after this, if conditions require it may still be ploughed. After rolling, the seeds mixture is broadcast with an air seeder on a grass harrow and the field rolled again. Sheep graze for five weeks over winter to encourage tillering and help with weed control.
On the newly rented land Oliver Seeds Organic Century has been sown, which is built on five late perennial ryegrasses including Pastour, Romark and Maurice, with 11% Timothy and 10.5% white clover blend of different sized leaf varieties, including Buddy, Violin and Iona. Mr. Tweddle also has Tonic plantain and Choice chicory added to the mix.
This produces excellent D values and palatability for optimum intake and performance throughout the season. Surplus growth makes excellent silage, with Mr. Tweddle’s first cut from last year producing 14t/ha of 74 D Value, 11.8 MJ ME at 17.5% protein and a pH of 4.2.
“A lot of people think about red clover for use in silage crops – but we have proven that white clover is just as good, and can produce phenomenal silage,” adds Mr. Tweddle.
Delegates on the British Grassland Society Summer Meeting to County Durham this July will be able to visit the Tweddle’s farm and dairy. See for more details.
This article first appeared in the March 2018 issue of Cow Management magazine.